Month: February 2019

(a table of results from elsewhere)
~~~
Relaxed crystal structures (computed, ±1.2 kcal/mol per atom)

Nd2Au3Ga5
Space group C2 (No. 5), 20 atoms in the conventional cell
Cell: a = 5.946 Å, b = 5.957 Å, c = 11.211 Å, β = 92.12 °
Nd ×4 at 0.2514 0.2510 0.7476; neighbours 6 Au at 3.11–3.65 Å, 10 Ga at 3.19–3.61 Å, 4 Nd at 4.21 Å
Ga ×2 at 0.5000 0.9805 0.5000; neighbours 7 Ga at 2.56–2.98 Å, 4 Nd at 3.39–3.58 Å
Ga ×2 at 0.5000 0.5150 0.5000; neighbours 7 Ga at 2.56–2.98 Å, 4 Nd at 3.41–3.56 Å
Ga ×4 at 0.2656 0.2476 0.3671; neighbours 1 Au at 2.43 Å, 4 Ga at 2.56–2.61 Å, 4 Nd at 3.19–3.29 Å
Ga ×2 at 0.5000 0.0169 0.0000; neighbours 7 Au at 2.62–2.98 Å, 4 Nd at 3.44–3.61 Å
Au ×4 at 0.7270 0.7587 0.1504; neighbours 3 Ga at 2.43–2.78 Å, 2 Au at 2.70–2.72 Å, 4 Nd at 3.11–3.27 Å
Au ×2 at 0.5000 0.4721 0.0000; neighbours 4 Au at 2.70–2.72 Å, 3 Ga at 2.71–2.98 Å, 4 Nd at 3.41–3.65 Å
Volume 198.4 Å³ per formula unit, formation energy -133 kcal/mol

---

Na18Mg20Ta4Si3S33O144
Space group P1 (No. 1), 222 atoms in the conventional cell
Cell: a = 8.604 Å, b = 14.937 Å, c = 22.039 Å, α = 90.37 °, β = 90.02 °, γ = 90.26 °
Na: neighbours 6 to 8 O at 2.22–3.00 Å
Mg: neighbours 6 O at 1.86–2.39 Å
Ta: neighbours 6 O at 1.80–2.08 Å
Si: neighbours 4 O at 1.56–1.78 Å
S: neighbours 4 O at 1.43–1.56 Å
O: neighbours 0 to 1 S at 1.43–1.56 Å, 0 to 1 Mg at 1.86–2.39 Å, 0 to 3 Na at 2.22–3.00 Å, 0 to 1 Ta at 1.80–2.08 Å, 0 to 1 Si at 1.56–1.78 Å
Volume 2832.2 Å³ per formula unit, formation energy -11305 kcal/mol

---

Ag3AsS4
Space group Pmn2_1 (No. 31), 16 atoms in the conventional cell
Cell: a = 7.755 Å, b = 6.940 Å, c = 6.584 Å
Ag ×2 at 0.0000 0.1466 0.9748; neighbours 4 S at 2.53–2.60 Å
Ag ×4 at 0.7310 0.6949 0.0206; neighbours 4 S at 2.50–2.58 Å
As ×2 at 0.0000 0.8114 0.4979; neighbours 4 S at 2.17–2.18 Å
S ×4 at 0.2289 0.6568 0.3955; neighbours 1 As at 2.18 Å, 3 Ag at 2.50–2.58 Å
S ×2 at 0.5000 0.1899 0.3267; neighbours 1 As at 2.17 Å, 3 Ag at 2.53–2.57 Å
S ×2 at 0.5000 0.9020 0.8663; neighbours 1 As at 2.17 Å, 3 Ag at 2.51–2.60 Å
Volume 177.2 Å³ per formula unit, formation energy -27 kcal/mol


Relaxed crystal structure (±0.05 eV per atom)

### VCN2
Space group R-3m (No. 166), 12 atoms in the conventional cell
Cell: a = 3.225 Å, c = 14.364 Å
V ×3 at 0.3333 0.6667 0.6667
C ×3 at 0.0000 0.0000 0.5000
N ×6 at 0.0000 0.0000 0.5853
Volume 43.1 Å³ per formula unit, formation energy -0.94 eV per formula unit

-----

# Relaxed crystal structures (calculated, machine-learned potential, ±0.05 eV/atom)

### BaH2S4O6
Space group P2_1/c (No. 14), 52 atoms in the conventional cell
Cell: a = 5.647 Å, b = 9.244 Å, c = 17.424 Å, β = 99.54 °
Ba ×4 at 0.8485 0.9111 0.6488; neighbours 6 O at 2.63–2.69 Å, 1 H at 3.07 Å
H ×4 at 0.0159 0.0807 0.8197
H ×4 at 0.2456 0.0869 0.5916; neighbours 1 Ba at 3.07 Å
S ×4 at 0.7585 0.4063 0.5618; neighbours 2 S at 2.02–2.11 Å
S ×4 at 0.5564 0.2859 0.7138; neighbours 3 O at 1.45 Å, 1 S at 2.11 Å
S ×4 at 0.4502 0.3904 0.6062; neighbours 2 S at 2.02–2.11 Å
S ×4 at 0.7300 0.2734 0.9864; neighbours 3 O at 1.45 Å, 1 S at 2.11 Å
O ×4 at 0.5011 0.2612 0.9352; neighbours 1 S at 1.45 Å, 1 Ba at 2.65 Å
O ×4 at 0.3216 0.2717 0.7370; neighbours 1 S at 1.45 Å, 1 Ba at 2.68 Å
O ×4 at 0.7167 0.3824 0.7638; neighbours 1 S at 1.45 Å, 1 Ba at 2.68 Å
O ×4 at 0.9358 0.2491 0.9480; neighbours 1 S at 1.45 Å, 1 Ba at 2.69 Å
O ×4 at 0.6686 0.1494 0.7006; neighbours 1 S at 1.45 Å, 1 Ba at 2.65 Å
O ×4 at 0.7488 0.0962 0.5332; neighbours 1 S at 1.45 Å, 1 Ba at 2.63 Å
~~~

All the world is words.

All goldfish have eyes (except those that don’t) and, all people are people and, all men are people and all women too. We live in a very peopled place. People use words to become people. Prose, in particular presents purpose to people.

Presently we number about eight billion souls and each one uses words. They all use the big ones like good and bad and understand them on their own terms. There are over 8 billion types of good and bad in the world. All words in the English alphabet are derived from 26 symbols we call letters. All letters are good (except the type that contain bad news but these are no longer sent because we have email and WhatsApp and Facebook and LinkedIn and Snapchat and and and).

Relaxed crystal structures (calculated, ±0.7 kcal/mol per atom)

### Mn6O11F
Space group Amm2 (No. 38), 36 atoms in the conventional cell
Cell: a = 2.893 Å, b = 18.584 Å, c = 6.284 Å
Mn ×4 at 0.0000 0.3331 0.3328; neighbours 6 O at 1.88–1.93 Å
Mn ×4 at 0.5000 0.1668 0.3324; neighbours 6 O at 1.89 Å
Mn ×2 at 0.0000 0.0000 0.3224; neighbours 5 O at 1.80–1.88 Å, 1 F at 1.94 Å
Mn ×2 at 0.5000 0.5000 0.3495; neighbours 4 O at 1.86–1.89 Å, 2 F at 1.99 Å
O ×4 at 0.5000 0.2688 0.3323; neighbours 3 Mn at 1.88–1.89 Å
O ×4 at 0.0000 0.3332 0.0265; neighbours 3 Mn at 1.89–1.93 Å
O ×4 at 0.0000 0.1660 0.1381; neighbours 3 Mn at 1.89–1.92 Å
O ×4 at 0.5000 0.0644 0.3372; neighbours 3 Mn at 1.88–1.90 Å
O ×4 at 0.5000 0.1013 0.8305; neighbours 3 Mn at 1.89 Å
O ×2 at 0.0000 0.0000 0.0366; neighbours 3 Mn at 1.80–1.86 Å
F ×2 at 0.0000 0.0000 0.6319; neighbours 3 Mn at 1.94–1.99 Å
Volume 169.0 Å³ per formula unit, formation energy −786 kcal/mol

### Mn4O7F
Space group Pc (No. 7), 24 atoms in the conventional cell
Cell: a = 4.830 Å, b = 5.372 Å, c = 9.908 Å, β = 118.43 °
Mn ×2 at 0.2569 0.6607 0.0047; neighbours 5 O at 1.90–1.96 Å, 1 F at 2.12 Å
Mn ×2 at 0.7360 0.3598 0.0045; neighbours 5 O at 1.81–1.95 Å, 1 F at 1.97 Å
Mn ×2 at 0.0006 0.8751 0.2419; neighbours 5 O at 1.82–1.92 Å, 1 F at 1.97 Å, 1 Mn at 2.81 Å
Mn ×2 at 0.5113 0.1459 0.2551; neighbours 6 O at 1.85–1.93 Å, 1 Mn at 2.81 Å
O ×2 at 0.0269 0.6171 0.1141; neighbours 3 Mn at 1.90–1.92 Å
O ×2 at 0.5368 0.3906 0.1187; neighbours 3 Mn at 1.81–1.94 Å
O ×2 at 0.5707 0.9048 0.1376; neighbours 3 Mn at 1.83–1.96 Å
O ×2 at 0.0604 0.1205 0.1317; neighbours 3 Mn at 1.82–1.95 Å
O ×2 at 0.4451 0.8888 0.3666; neighbours 3 Mn at 1.89–1.95 Å
O ×2 at 0.9460 0.1174 0.3646; neighbours 3 Mn at 1.85–1.90 Å
O ×2 at 0.4615 0.3915 0.3835; neighbours 3 Mn at 1.86–1.93 Å
F ×2 at 0.9478 0.6321 0.3771; neighbours 3 Mn at 1.97–2.12 Å
Volume 113.0 Å³ per formula unit, formation energy −532 kcal/mol

### Mn3O4F2
Space group P-1 (No. 2), 18 atoms in the conventional cell
Cell: a = 4.534 Å, b = 4.541 Å, c = 8.895 Å, α = 89.57 °, β = 88.89 °, γ = 88.51 °
Mn ×1 at 0.5000 0.5000 0.5000; neighbours 4 O at 1.89–2.02 Å, 2 F at 2.07 Å
Mn ×2 at 0.4771 0.4749 0.8407; neighbours 4 O at 1.85–1.98 Å, 2 F at 2.06 Å
Mn ×2 at 0.0214 0.9667 0.3408; neighbours 4 O at 1.82–1.95 Å, 2 F at 1.93–1.95 Å
Mn ×1 at 0.0000 0.0000 0.0000; neighbours 4 O at 1.92 Å, 2 F at 2.17 Å
O ×2 at 0.2961 0.6878 0.9954; neighbours 3 Mn at 1.85–1.93 Å
O ×2 at 0.3207 0.6880 0.3342; neighbours 3 Mn at 1.83–1.93 Å
O ×2 at 0.8104 0.8099 0.4970; neighbours 3 Mn at 1.82–2.02 Å
O ×2 at 0.8391 0.8160 0.1771; neighbours 3 Mn at 1.83–1.98 Å
F ×2 at 0.2686 0.7084 0.6728; neighbours 3 Mn at 1.95–2.07 Å
F ×2 at 0.7699 0.8145 0.8128; neighbours 3 Mn at 1.93–2.17 Å
Volume 91.5 Å³ per formula unit, formation energy −444 kcal/mol

### Mn2OF2
Space group P1 (No. 1), 40 atoms in the conventional cell
Cell: a = 8.377 Å, b = 8.782 Å, c = 8.797 Å, α = 104.08 °, β = 102.91 °, γ = 118.03 °
Mn ×1 at 0.2115 0.2124 0.5356; neighbours 6 F at 2.03–2.56 Å
Mn ×1 at 0.0033 0.8987 0.8809; neighbours 2 O at 2.07–2.15 Å, 4 F at 2.10–2.24 Å
Mn ×1 at 0.4515 0.9114 0.4908; neighbours 3 O at 2.01–2.13 Å, 2 F at 2.18–2.26 Å
Mn ×1 at 0.5371 0.5424 0.0428; neighbours 3 O at 2.03–2.20 Å, 2 F at 2.27 Å
Mn ×1 at 0.9077 0.1925 0.7314; neighbours 5 F at 2.05–2.18 Å, 1 O at 2.31 Å
Mn ×1 at 0.5055 0.2810 0.2500; neighbours 1 O at 2.06 Å, 5 F at 2.07–2.26 Å

Truth is a popular word. All people believe they know what it is. Some truths are also contained in words. Words like good, bad, true, false, honour, virtue … they are all words. But, truth is just a word too. And words, contain the ideas we give to them, agree upon. There are over 8 billion versions of all of these in about 6500 languages which each contain variations of symbols. Some truths, the important ones, like love, are felt and difficult to translate into words. That is why we love stories and art. That is why writers still write. They write to translate the felt experience of life into words. Words are an unreliable medium because we all feel them differently. We have all had different experiences and how we feel is the translator of the words forming inside each of us. We speak our way into the world.

When people (of the all variety) say “all” I am immediately sceptical. Can you see why? Apart from all people being people, there are few times that we can use the word “all” with any certainty. We want the whole world aligned to our use of words. We call something good or true or bad or wrong and expect over 8 billion minds to geneflect at the altar of our perspective.

So how do we even begin to talk?

We talk too much, too quickly with too great a sense of authority, too much conviction that we are right.

When I hear the world “all” I recoil. I see your mouth move and shift air that has been pressurised by your vocal chords and choreographed into sounds by your tongue. I think:

What follows is simulation data that someone left in the article.
'''
Relaxed crystal structure (computed, from a machine-learned potential, ±5 kJ/mol per atom)

Mg4Si3
Space group P1 (No. 1), 14 atoms in the conventional cell
Cell: a = 5.428 Å, b = 6.582 Å, c = 7.840 Å, α = 69.88 °, β = 83.86 °, γ = 81.82 °
Mg ×1; neighbours 4 Si at 2.68–3.10 Å, 7 Mg at 3.04–3.46 Å
Mg ×1; neighbours 4 Si at 2.66–2.79 Å, 7 Mg at 3.04–3.27 Å
Mg ×1; neighbours 4 Si at 2.76–2.88 Å, 7 Mg at 2.97–3.44 Å
Mg ×1; neighbours 5 Si at 2.74–3.08 Å, 7 Mg at 2.97–3.34 Å
Mg ×1; neighbours 6 Si at 2.69–3.11 Å, 6 Mg at 2.94–3.44 Å
Mg ×1; neighbours 6 Si at 2.72–3.05 Å, 8 Mg at 2.98–3.46 Å
Mg ×1; neighbours 5 Si at 2.76–2.94 Å, 7 Mg at 2.94–3.32 Å
Mg ×1; neighbours 6 Si at 2.81–3.15 Å, 7 Mg at 3.09–3.44 Å
Si ×1; neighbours 1 Si at 2.52 Å, 7 Mg at 2.68–2.88 Å
Si ×1; neighbours 2 Si at 2.56–2.59 Å, 7 Mg at 2.66–3.10 Å
Si ×1; neighbours 3 Si at 2.43–2.59 Å, 5 Mg at 2.79–3.11 Å
Si ×1; neighbours 1 Si at 2.52 Å, 7 Mg at 2.73–2.88 Å
Si ×1; neighbours 2 Si at 2.43–2.56 Å, 6 Mg at 2.76–3.05 Å
Si ×1; neighbours 1 Si at 2.56 Å, 8 Mg at 2.70–3.15 Å
Volume 129.9 Å³ per formula unit, formation energy 27 kJ/mol

* * *

## Relaxed crystal structures (computed, from a machine-learned potential, ±0.05 eV per atom)

### TlF
Space group Pbcm (No. 57), 8 atoms in the conventional cell
Cell: a = 6.066 Å, b = 5.515 Å, c = 5.005 Å
Tl ×4 at 0.2564 0.5105 0.7500; neighbours 4 F at 2.41–2.65 Å
F ×4 at 0.8641 0.5800 0.7500; neighbours 4 Tl at 2.41–2.65 Å
Volume 41.9 Å³ per formula unit, formation energy -3.38 eV per formula unit

---

### RbInP2O7
Space group P2_1/c (No. 14), 44 atoms in the conventional cell
Cell: a = 7.494 Å, b = 10.401 Å, c = 8.471 Å, β = 105.60 °
Rb ×4 at 0.1841 0.3178 0.5537; neighbours 10 O at 2.84–3.40 Å
In ×4 at 0.7644 0.4012 0.7426; neighbours 6 O at 2.09–2.14 Å
P ×4 at 0.5609 0.1372 0.8107; neighbours 4 O at 1.51–1.61 Å
P ×4 at 0.1313 0.9018 0.3255; neighbours 4 O at 1.49–1.61 Å
O ×4 at 0.1370 0.5907 0.0023; neighbours 1 P at 1.49 Å, 1 In at 2.09 Å, 1 Rb at 3.31 Å
O ×4 at 0.0082 0.4971 0.7204; neighbours 1 P at 1.52 Å, 1 In at 2.13 Å, 2 Rb at 2.87–3.06 Å
O ×4 at 0.4534 0.7796 0.7308; neighbours 1 P at 1.52 Å, 1 In at 2.12 Å, 1 Rb at 2.86 Å
O ×4 at 0.6332 0.5818 0.7326; neighbours 1 P at 1.51 Å, 1 In at 2.11 Å, 2 Rb at 3.14–3.26 Å
O ×4 at 0.6760 0.3955 0.4807; neighbours 1 P at 1.51 Å, 1 In at 2.14 Å, 1 Rb at 3.20 Å
O ×4 at 0.0761 0.7308 0.7530; neighbours 1 P at 1.52 Å, 1 In at 2.13 Å, 2 Rb at 2.84–3.00 Å
O ×4 at 0.6627 0.0688 0.6881; neighbours 2 P at 1.61 Å, 1 Rb at 3.40 Å
Volume 159.0 Å³ per formula unit, formation energy -27.56 eV per formula unit

---

### TlAsF6
Space group R-3 (No. 148), 24 atoms in the conventional cell
Cell: a = 7.433 Å, c = 7.511 Å
Tl ×3 at 0.0000 0.0000 0.0000; neighbours 6 F at 2.96 Å
As ×3 at 0.0000 0.0000 0.5000; neighbours 6 F at 1.72 Å
F ×18 at 0.2113 0.0600 0.3662; neighbours 1 As at 1.72 Å, 1 Tl at 2.96 Å
Volume 119.8 Å³ per formula unit, formation energy -18.28 eV per formula unit

---

### H8N2SO4
Space group Pna2_1 (No. 33), 60 atoms in the conventional cell
Cell: a = 7.908 Å, b = 10.426 Å, c = 5.929 Å
H ×4 at 0.4573 0.8358 0.4208; neighbours 1 N at 1.03 Å
H ×4 at 0.3947 0.8351 0.1492; neighbours 1 N at 1.03 Å
H ×4 at 0.4820 0.7037 0.2628; neighbours 1 N at 1.02 Å
H ×4 at 0.6013 0.8351 0.2193; neighbours 1 N at 1.03 Å
H ×4 at 0.2667 0.1750 0.1952; neighbours 1 N at 1.03 Å
H ×4 at 0.1858 0.0922 0.4135; neighbours 1 N at 1.03 Å
H ×4 at 0.2001 0.0236 0.1560; neighbours 1 N at 1.03 Å
'''

wouldn’t it be nice if we used words with some concern for how they are heard. If we could use them to navigate through hostility to find love. Wouldn’t it be nice if we were kinder. But, you said all like your experience of the world is the template for all people. That’s unkind.

That’s all.